**Material**
____________
Geometry (computed, isolated molecules, Å, at the energy minimum):

O=C(OCc1ccccc1)[C@@H](O)c1ccccc1, C15H14O3

32
C15H14O3
O -1.701 0.624 -2.056
C -1.647 -0.375 -1.382
O -2.099 -0.484 -0.135
C -2.449 0.763 0.500
C -1.219 1.558 0.839
C -1.191 2.931 0.616
C -0.063 3.674 0.947
C 1.050 3.043 1.490
C 1.031 1.667 1.702
C -0.101 0.927 1.383
C -0.995 -1.659 -1.870
O -0.724 -1.539 -3.239
C 0.254 -1.886 -1.042
C 0.213 -2.706 0.082
C 1.337 -2.850 0.887
C 2.510 -2.172 0.571
C 2.555 -1.355 -0.555
C 1.430 -1.212 -1.360
H -2.988 0.457 1.393
H -3.111 1.330 -0.151
H -2.048 3.417 0.169
H -0.049 4.740 0.768
H 1.931 3.618 1.739
H 1.897 1.168 2.113
H -0.107 -0.144 1.537
H -1.691 -2.484 -1.698
H -0.937 -0.627 -3.476
H -0.702 -3.230 0.328
H 1.301 -3.495 1.753
H 3.386 -2.286 1.193
H 3.465 -0.829 -0.807
H 1.461 -0.584 -2.239

Rotational constants (GHz): 0.576, 0.379, 0.282

OCCC#C[C@@H]1CO1, C6H8O2

16
C6H8O2
O 1.843 -0.606 -1.776
C 0.718 -1.419 -2.032
C -0.594 -0.670 -1.803
C -0.684 -0.211 -0.419
C -0.660 0.151 0.733
C -0.660 0.582 2.109
C -0.139 1.900 2.487
O 0.622 0.720 2.735
H 1.797 -0.327 -0.857
H 0.735 -2.320 -1.414
H 0.788 -1.716 -3.076
H -0.642 0.186 -2.476
H -1.435 -1.326 -2.033
H -1.410 0.129 2.745
H 0.253 2.541 1.709
H -0.531 2.387 3.370

Rotational constants (GHz): 4.758, 0.905, 0.815

CC(=O)/C=C(/Cl)n1c(S)nnc1Cl, C6H5Cl2N3OS

18
C6H5Cl2N3OS
C 1.638 -0.955 -0.411
C 0.635 -1.290 -1.479
O 0.795 -2.234 -2.227
C -0.587 -0.462 -1.702
C -1.094 0.494 -0.919
Cl -2.515 1.362 -1.365
N -0.573 0.854 0.337
C -0.784 0.235 1.544
S -1.715 -1.231 1.667
N -0.183 0.879 2.506
N 0.447 1.982 1.939
C 0.192 1.948 0.671
Cl 0.732 3.038 -0.503
H 1.224 -1.142 0.580
H 2.508 -1.587 -0.558
H 1.929 0.094 -0.459
H -1.113 -0.700 -2.616
H -1.539 -1.283 2.993

Rotational constants (GHz): 0.576, 0.504, 0.447
____________

**Request**
Count the lines further up that hold "n1c"?

**Reply**
1

Academic Partnerships and Accreditation
The University engages with numerous types of academic partnership, including Approved Learning Partners; Joint Collaborative Partners; Articulation arrangements and; Research Partners.
Academic partnerships and pathways involve working with other providers of education to deliver educational programmes or courses leading to HWU awards and/or credit. As approved by the University Executive, Heriot-Watt University does not at present enter into Validation Agreements.
The University has created a clearly defined set of procedures for the approval of such agreements. The guidelines are set out in the relevant sections
Heriot-Watt University (HWU) engages in collaborative arrangements with partner institutions based in the UK and overseas. The University has primary and ultimate responsibility for academic standards and quality across all its provision. It works collaboratively with other bodies whose roles include accreditation, licensing and regulation in the UK and overseas. Read more about the accreditation process.
Approved learning partnerships
In an approved learning partnership (ALP) arrangement, HWU retains responsibility for the curriculum, learning outcomes, assessment, award, approval of all teaching staff and all quality assurance matters and the partner is responsible for providing local support and teaching of specific Heriot-Watt programmes of study. Graduates are awarded an HWU degree certificate.
Read more about approved learning partnerships.
Articulation partnerships
An articulation partnership is a particular form of formal credit rating and transfer agreement between two institutions. The partner’s programme of study will provide suitable preparation and certified evidence of students reaching the appropriate academic standard to articulate at a pre-defined point of entry to a HWU programme. Graduates are awarded an HWU degree certificate.
Read more about articulation partnerships.
Joint collaborative partnerships
A joint collaborative partnership (JCP) is an arrangement in which HWU and the partner institution are jointly responsible for the development, management and delivery of the programmes of study through a School collaborative board of studies.
These partnerships are typically entered into with peer institutions, where joint degree programmes are delivered or where dual degree arrangements are required under the regulatory framework of other jurisdictions. An agreed lead institution takes responsibility for the administration of the programme. Depending on the nature of the programme, graduates may receive a joint award (a single degree certificate which references the joint nature of the award) or a dual award (a separate certificate from each degree awarding body).
HWU may also work with an education provider to develop a customised HWU programme offer. This will vary in nature but may include provision from the partner comprising part of the programme of study but will not include joint programmes. In this case, HWU retains responsibility for the overall programme.
JCPs are particularly complex in nature and require a great deal of negotiations to initiate. The University has a JCP agreement template which can be used but it is likely that amendments will be required to incorporate the partner's own legislative requirements. Read more about joint collaborative partnerships.
As JCPs usually involve the development of a new, bespoke programme, please note that the programme itself will require approval by the University Studies Committee before the partnership agreement can be taken forward for approval by senior officers.
Exchange agreements
An exchange agreement is an arrangement between the University and a non-UK higher education institution to accept students onto each other's programmes for a period of time – usually one academic year – with the credit gained usually contributing to the overall award.
Further information for colleagues, about the exchange programme, including guidelines on the approval process for new exchanges are available from our exchange approval process SharePoint site.
Industrial partner agreements
An arrangement with industry or a business organisation to enable students to undertake a period of work-related learning. Read more about industrial partner agreements.
Memorandum of understanding
A memorandum of understanding (MOU) is often used as the starting point of partnership negotiations. An MOU is a document which demonstrates an intention to commit to a more formal partnership in the future (such as those listed above). It is important to note that an MOU is not legally binding and as such it differs from a memorandum of agreement (MOA) which is an umbrella term for ALPs, JCPs and articulation partnerships.
If you are considering a memorandum of understanding, please contact Academic Quality in the first instance for advice and a template document.